[Input]
~~~
# Reactions of RbBr with bromides of the lanthanides (computed, from a machine-learned potential, ±0.06 eV)

| element | reaction | energy per formula unit of product (eV) | change in volume (%) |
| --- | --- | --- | --- |
| La | LaBr3 + 2 RbBr → Rb2LaBr5 | -0.34 | -3.7 |
| Ce | CeBr3 + 2 RbBr → Rb2CeBr5 | -0.40 | -3.9 |
| Pr | PrBr3 + 2 RbBr → Rb2PrBr5 | -0.41 | -3.9 |
| Nd | NdBr3 + 2 RbBr → Rb2NdBr5 | -0.46 | -4.0 |
| Sm | SmBr3 + 2 RbBr → Rb2SmBr5 | -0.49 | -4.3 |

# Reactions of RbI with iodides of the lanthanides (±6 kJ/mol)

element	reaction	energy per formula unit of product (kJ/mol)
La	LaI3 + 2 RbI -> Rb2LaI5	-25
Ce	CeI3 + 2 RbI -> Rb2CeI5	-25
Pr	PrI3 + 2 RbI -> Rb2PrI5	-71
Nd	NdI3 + 2 RbI -> Rb2NdI5	-70

# Reactions of RbCl with chlorides of the lanthanides (±1.7 kcal/mol)

| element | reaction | energy per formula unit of product (kcal/mol) | change in volume (%) |
| --- | --- | --- | --- |
| Pr | 2 PrCl3 + RbCl → RbPr2Cl7 | -1 | 6.5 |
| Gd | 2 GdCl3 + RbCl → RbGd2Cl7 | -8 | 8.2 |
| Tb | 2 TbCl3 + RbCl → RbTb2Cl7 | -10 | 8.1 |
| Dy | 2 DyCl3 + RbCl → RbDy2Cl7 | -13 | 6.9 |
| Ho | 2 HoCl3 + RbCl → RbHo2Cl7 | -35 | -15.5 |
| Er | 2 ErCl3 + RbCl → RbEr2Cl7 | -35 | -15.7 |

# Reactions of Rb2S with sulfides of the alkali metals (±7 kJ/mol)

| element | reaction | energy per formula unit of product (kJ/mol) |
| --- | --- | --- |
| Li | Li2S + Rb2S → 2 RbLiS | -11 |
| Na | Na2S + Rb2S → 2 RbNaS | -11 |
| K | K2S + Rb2S → 2 RbKS | -3 |

# Reactions of Rb2O with oxides of group 5 (±1.9 kcal/mol)

| element | reaction | energy per formula unit of product (kcal/mol) | change in volume (%) |
| --- | --- | --- | --- |
| V | V2O5 + Rb2O = 2 RbVO3 | -56 | 2.6 |
| Nb | Nb2O5 + Rb2O = 2 RbNbO3 | -45 | 7.6 |
| Ta | Ta2O5 + Rb2O = 2 RbTaO3 | -43 | 3.9 |

# Reactions of Rb2Se with selenides of the lanthanides (±12 kJ/mol)

La: reaction La2Se3 + Rb2Se -> 2 RbLaSe2; energy per formula unit of product -55 kJ/mol. Ce: reaction Ce2Se3 + Rb2Se -> 2 RbCeSe2; energy per formula unit of product -60 kJ/mol. Pr: reaction Pr2Se3 + Rb2Se -> 2 RbPrSe2; energy per formula unit of product -59 kJ/mol. Nd: reaction Nd2Se3 + Rb2Se -> 2 RbNdSe2; energy per formula unit of product -62 kJ/mol. Sm: reaction Sm2Se3 + Rb2Se -> 2 RbSmSe2; energy per formula unit of product -65 kJ/mol. Gd: reaction Gd2Se3 + Rb2Se -> 2 RbGdSe2; energy per formula unit of product -66 kJ/mol. Tb: reaction Tb2Se3 + Rb2Se -> 2 RbTbSe2; energy per formula unit of product -70 kJ/mol. Ho: reaction Ho2Se3 + Rb2Se -> 2 RbHoSe2; energy per formula unit of product -80 kJ/mol. Er: reaction Er2Se3 + Rb2Se -> 2 RbErSe2; energy per formula unit of product -80 kJ/mol. Lu: reaction Lu2Se3 + Rb2Se -> 2 RbLuSe2; energy per formula unit of product -75 kJ/mol.

-----

# Crystal structures (calculated, from a machine-learned potential, ±0.05 eV per atom)

Na2LiLuCl6
Space group Fm-3m (No. 225), 40 atoms in the conventional cell
Cell: a = 10.016 Å
Na ×8
Li ×4; neighbours 6 Cl at 2.47 Å
Lu ×4; neighbours 6 Cl at 2.54 Å
Cl ×24; neighbours 1 Li at 2.47 Å, 1 Lu at 2.54 Å
Volume 251.2 Å³ per formula unit, formation energy −21.96 eV per formula unit

Ba3Cu6Nd3O14
Space group Cm (No. 8), 52 atoms in the conventional cell
Cell: a = 7.816 Å, b = 7.631 Å, c = 12.131 Å, β = 108.15 °
Ba ×2; neighbours 10 O at 2.73–3.06 Å
Ba ×2; neighbours 10 O at 2.74–3.20 Å
Ba ×2; neighbours 10 O at 2.69–2.97 Å
Nd ×2; neighbours 8 O at 2.39–2.48 Å
Nd ×2; neighbours 8 O at 2.38–2.84 Å
Nd ×2; neighbours 10 O at 2.34–3.14 Å
~~~

[To do]
Give each line above that contains "formation".

[Result]
Volume 251.2 Å³ per formula unit, formation energy −21.96 eV per formula unit